Given:
## Crystal structure (computed, ±0.7 kcal/mol per atom)

MgMn12O14F10
Space group P1 (No. 1), 37 atoms in the conventional cell
Cell: a = 4.665 Å, b = 5.682 Å, c = 14.882 Å, α = 90.51 °, β = 91.89 °, γ = 91.25 °
Mg ×1 at 0.4958 0.9232 0.7443; neighbours 4 O at 1.90–2.06 Å, 2 F at 1.93–2.00 Å
Mn ×1 at 0.0192 0.8478 0.4054; neighbours 3 O at 1.85–2.10 Å, 3 F at 1.94–2.09 Å
Mn ×1 at 0.9858 0.1497 0.2408; neighbours 3 O at 1.83–2.00 Å, 3 F at 1.96–2.14 Å
Mn ×1 at 0.9734 0.8234 0.0838; neighbours 4 O at 1.81–2.10 Å, 2 F at 1.91–2.27 Å
Mn ×1 at 0.9683 0.6613 0.7348; neighbours 4 O at 1.81–2.20 Å, 2 F at 2.01–2.56 Å, 1 Mn at 2.68 Å
Mn ×1 at 0.9833 0.1611 0.5783; neighbours 4 O at 1.84–2.13 Å, 2 F at 2.00–2.22 Å
Mn ×1 at 0.9583 0.1427 0.9149; neighbours 2 O at 2.00–2.09 Å, 4 F at 2.09–2.25 Å
Mn ×1 at 0.5314 0.6504 0.5775; neighbours 4 O at 1.90–2.16 Å, 2 F at 1.91–2.11 Å
Mn ×1 at 0.4860 0.6515 0.9325; neighbours 3 O at 1.85–1.95 Å, 3 F at 2.02–2.53 Å
Mn ×1 at 0.5056 0.6436 0.2560; neighbours 4 O at 1.90–2.02 Å, 2 F at 2.11–2.14 Å
Mn ×1 at 0.4921 0.3583 0.0978; neighbours 4 O at 1.81–1.98 Å, 2 F at 1.94–2.00 Å
Mn ×1 at 0.5072 0.3443 0.4226; neighbours 3 O at 1.85–2.02 Å, 3 F at 1.94–2.14 Å
Mn ×1 at 0.4946 0.3922 0.7510; neighbours 4 O at 1.76–2.03 Å, 2 F at 1.99–2.19 Å, 1 Mn at 2.68 Å
O ×1 at 0.7942 0.8776 0.3013; neighbours 3 Mn at 1.85–2.00 Å
O ×1 at 0.7632 0.8993 0.6377; neighbours 3 Mn at 1.95–2.20 Å, 1 Mg at 2.06 Å
O ×1 at 0.7712 0.8534 0.9785; neighbours 3 Mn at 1.81–2.09 Å
O ×1 at 0.7611 0.1122 0.1383; neighbours 3 Mn at 1.83–2.10 Å
O ×1 at 0.7967 0.1168 0.4687; neighbours 3 Mn at 1.84–2.10 Å
O ×1 at 0.6715 0.1728 0.8134; neighbours 2 Mn at 1.76–2.00 Å, 1 Mg at 1.90 Å
O ×1 at 0.7176 0.5881 0.1503; neighbours 3 Mn at 1.81–2.06 Å
O ×1 at 0.8041 0.4299 0.6589; neighbours 4 Mn at 1.86–2.16 Å
O ×1 at 0.6677 0.6576 0.8163; neighbours 3 Mn at 1.88–1.95 Å, 1 Mg at 2.02 Å
O ×1 at 0.2730 0.6018 0.0346; neighbours 3 Mn at 1.86–2.05 Å
O ×1 at 0.2783 0.3757 0.1965; neighbours 3 Mn at 1.81–2.02 Å
O ×1 at 0.3033 0.6170 0.3643; neighbours 3 Mn at 1.90–2.02 Å
O ×1 at 0.3192 0.3804 0.5295; neighbours 3 Mn at 1.85–2.13 Å
O ×1 at 0.3131 0.6407 0.6828; neighbours 3 Mn at 1.81–1.94 Å, 1 Mg at 2.00 Å
F ×1 at 0.7485 0.3723 0.3197; neighbours 3 Mn at 1.94–2.14 Å
F ×1 at 0.7829 0.6164 0.4800; neighbours 3 Mn at 1.91–2.14 Å
F ×1 at 0.7089 0.3697 0.9887; neighbours 3 Mn at 1.94–2.09 Å
F ×1 at 0.2072 0.4339 0.8633; neighbours 4 Mn at 2.02–2.56 Å
F ×1 at 0.2268 0.8694 0.1859; neighbours 3 Mn at 1.91–2.14 Å
F ×1 at 0.2490 0.8886 0.5157; neighbours 3 Mn at 1.94–2.22 Å
F ×1 at 0.2495 0.1202 0.3448; neighbours 3 Mn at 1.96–2.09 Å
F ×1 at 0.2479 0.1208 0.0293; neighbours 3 Mn at 2.00–2.27 Å
F ×1 at 0.1669 0.8798 0.8255; neighbours 1 Mg at 2.00 Å, 3 Mn at 2.01–2.53 Å
F ×1 at 0.2496 0.1491 0.6864; neighbours 1 Mg at 1.93 Å, 2 Mn at 1.99 Å
Volume 394.1 Å³ per formula unit, formation energy -1935 kcal/mol

Exercise:
Write out the line further up that has "0.4921 0.3583".

Solution:
Mn ×1 at 0.4921 0.3583 0.0978; neighbours 4 O at 1.81–1.98 Å, 2 F at 1.94–2.00 Å